== Exercise ==
Keep only the lines further on with "CsK2Pt".

== Given ==
~~~
Relaxed crystal structures (calculated, ±6 kJ/mol per atom)

Rb2NaMoI6
Space group Fm-3m (No. 225), 40 atoms in the conventional cell
Cell: a = 11.639 Å
Rb ×8 at 0.2500 0.2500 0.2500; neighbours 12 I at 4.12 Å
Na ×4 at 0.5000 0.0000 0.5000; neighbours 6 I at 3.04 Å
Mo ×4 at 0.5000 0.5000 0.5000; neighbours 6 I at 2.78 Å
I ×24 at 0.2387 0.0000 0.5000; neighbours 1 Mo at 2.78 Å, 1 Na at 3.04 Å, 4 Rb at 4.12 Å
Volume 394.1 Å³ per formula unit, formation energy -1007 kJ/mol
Same arrangement of atoms: K2CuYCl6, Sr2CeHfO6, Ba2HoTaO6, K2AgMoI6

LiMn2F6
Space group Pc (No. 7), 18 atoms in the conventional cell
Cell: a = 4.665 Å, b = 4.674 Å, c = 10.363 Å, β = 114.73 °
Li ×2 at 0.9842 0.7415 0.0017; neighbours 6 F at 1.91–2.18 Å
Mn ×2 at 0.3329 0.2489 0.8339; neighbours 6 F at 1.87–2.06 Å
Mn ×2 at 0.6762 0.7571 0.6671; neighbours 6 F at 2.02–2.18 Å
F ×2 at 0.2919 0.4346 0.9846; neighbours 2 Mn at 1.87–2.18 Å, 1 Li at 2.09 Å
F ×2 at 0.6186 0.5322 0.8330; neighbours 2 Mn at 1.88–2.13 Å, 1 Li at 2.10 Å
F ×2 at 0.0516 0.9637 0.8365; neighbours 2 Mn at 1.88–2.12 Å, 1 Li at 2.13 Å
F ×2 at 0.9773 0.4477 0.6666; neighbours 1 Li at 1.94 Å, 2 Mn at 2.02–2.05 Å
F ×2 at 0.3708 0.0652 0.6817; neighbours 2 Mn at 1.87–2.08 Å, 1 Li at 2.18 Å
F ×2 at 0.6963 0.9616 0.4949; neighbours 1 Li at 1.91 Å, 2 Mn at 2.06 Å
Volume 102.6 Å³ per formula unit, formation energy -2543 kJ/mol

Th4C3
Space group R-3m (No. 166), 21 atoms in the conventional cell
Cell: a = 3.731 Å, c = 37.316 Å
Th ×6 at 0.6667 0.3333 0.9596; neighbours 6 C at 2.63–2.75 Å, 12 Th at 3.69–3.73 Å
Th ×6 at 0.0000 0.0000 0.8793; neighbours 3 C at 2.51 Å, 12 Th at 3.69–4.05 Å
C ×6 at 0.6667 0.3333 0.0861; neighbours 6 Th at 2.51–2.75 Å
C ×3 at 0.0000 0.0000 0.0000; neighbours 6 Th at 2.63 Å
Volume 149.9 Å³ per formula unit, formation energy -287 kJ/mol
Same arrangement of atoms: Nb4C3

CsK2Pt
Space group P4/mbm (No. 127), 8 atoms in the conventional cell
Cell: a = 7.587 Å, c = 5.541 Å
Cs ×2 at 0.0000 0.0000 0.0000; neighbours 4 Pt at 3.79 Å, 8 K at 3.96 Å, 6 Cs at 5.36–5.54 Å
K ×4 at 0.6677 0.1677 0.5000; neighbours 2 Pt at 3.30 Å, 5 K at 3.60–3.99 Å, 4 Cs at 3.96 Å
Pt ×2 at 0.0000 0.5000 0.0000; neighbours 4 K at 3.30 Å, 4 Cs at 3.79 Å
Volume 159.5 Å³ per formula unit, formation energy 98 kJ/mol
Same arrangement of atoms: RbK2Pt

CrBiO5
Space group P1 (No. 1), 28 atoms in the conventional cell
Cell: a = 4.213 Å, b = 8.005 Å, c = 12.766 Å, α = 89.90 °, β = 89.82 °, γ = 76.97 °
Cr ×1 at 0.1638 0.0317 0.6499; neighbours 4 O at 1.61–1.72 Å
Cr ×1 at 0.8393 0.9689 0.3502; neighbours 4 O at 1.61–1.72 Å
Cr ×1 at 0.8331 0.4680 0.1503; neighbours 4 O at 1.61–1.72 Å
Cr ×1 at 0.1637 0.5313 0.8497; neighbours 4 O at 1.61–1.72 Å
Bi ×1 at 0.1007 0.8019 0.0761; neighbours 7 O at 2.14–2.65 Å
Bi ×1 at 0.8959 0.1975 0.9238; neighbours 7 O at 2.13–2.65 Å
Bi ×1 at 0.1059 0.3031 0.4234; neighbours 7 O at 2.13–2.65 Å
Bi ×1 at 0.8975 0.6975 0.5764; neighbours 7 O at 2.13–2.65 Å
O ×1 at 0.6550 0.6610 0.0939; neighbours 1 Cr at 1.72 Å, 2 Bi at 2.36–2.41 Å
O ×1 at 0.1945 0.7055 0.9206; neighbours 1 Cr at 1.69 Å, 1 Bi at 2.14 Å
O ×1 at 0.2077 0.4841 0.1493; neighbours 1 Cr at 1.61 Å, 1 Bi at 2.65 Å
O ×1 at 0.6662 0.4770 0.5219; neighbours 1 O at 1.46 Å, 2 Bi at 2.31–2.40 Å
O ×1 at 0.7305 0.4492 0.2712; neighbours 1 Cr at 1.62 Å, 1 Bi at 2.61 Å
O ×1 at 0.7378 0.9513 0.2292; neighbours 1 Cr at 1.62 Å, 1 Bi at 2.60 Å
O ×1 at 0.1959 0.2059 0.5787; neighbours 1 Cr at 1.69 Å, 1 Bi at 2.13 Å
~~~

== Solution ==
CsK2Pt